== Input ==
____________
**Geometry (calculated, gas phase, Å, at the energy minimum)**

30
C10H17FOS
H 0.8560 0.9764 -2.2554
C -0.4358 -0.7364 -2.3426
H -0.1521 0.0648 2.6492
H -0.5825 -2.2687 2.9113
H -1.2971 -0.1151 -2.6052
C 0.6002 0.1261 -1.6221
H -1.6944 -2.4656 -2.0071
C -1.4251 -1.3572 -0.1689
H -0.0930 -2.6001 -1.2888
C -0.3313 -0.5996 0.5719
F 2.2398 0.6397 0.8228
H 0.7253 1.7908 1.4429
O 2.5044 3.4315 0.5665
C -0.9153 -1.9081 -1.4860
C -1.3949 -1.6968 2.4675
H 0.5281 -1.2721 0.6706
H -1.7236 0.3647 1.8961
H -0.7639 1.2608 -0.3963
H -0.0165 -1.1038 -3.2800
H -2.2501 -0.6671 -0.3734
S -2.0195 -2.6096 1.0080
C 0.1085 0.6102 -0.2518
C 1.1356 1.4443 0.4931
H -2.1927 -1.5966 3.1987
H 3.2238 2.8733 0.8699
H 1.5176 -0.4496 -1.4740
H 0.8486 3.2699 -0.5759
H 2.2172 2.3008 -1.1452
C 1.6761 2.6366 -0.2580
C -0.8933 -0.3434 1.9622
SMILES: OC[C@H](F)[C@H]1CCC[C@H]2SCC[C@H]12

30
C10H17FOS
H -0.6294 3.3907 0.9048
H -0.3718 0.6380 -3.3862
H 1.4190 -1.7853 0.0876
C -0.0217 1.6294 2.0231
H 0.9661 1.7718 -3.1635
H -1.1836 -0.7261 1.2471
H -1.4011 -2.9272 0.0789
H 1.5122 0.8663 -1.0102
C -0.5011 0.2231 -0.5415
C -1.0106 1.6478 -0.2871
H 1.0302 -0.5837 -1.8837
C 0.1657 1.2401 -2.6559
C -0.2171 -0.5351 0.7658
C 0.4129 -1.8892 0.4991
F 0.5706 -2.5552 1.7271
S -0.9946 2.4498 -1.9259
H 0.8165 2.6126 0.3051
H 0.4157 -4.4037 0.3385
H 1.6273 0.4354 1.3295
H -1.0047 1.4719 2.4779
C 0.6264 0.2802 1.7445
H 0.7502 -0.2883 2.6648
H 0.5724 2.1955 2.7413
C -0.4083 -2.8128 -0.3694
C -0.1712 2.4172 0.7284
H -0.5280 -2.3889 -1.3642
C 0.6744 0.3761 -1.5072
H -2.0477 1.6148 0.0510
H -1.2943 -0.3030 -1.0810
O 0.2256 -4.0622 -0.5387
SMILES: OC[C@H](F)[C@H]1CCC[C@H]2SCC[C@@H]12

30
C10H17FOS
C -0.1684 -1.5063 -1.3118
H -2.6182 -2.2356 -1.8203
C -1.0735 1.3646 1.1405
H -2.1375 1.1275 1.1682
H -0.8850 3.4270 1.8463
H 0.5345 -2.5095 1.0647
C 1.9629 -0.8881 0.9002
C -0.3859 0.6591 -0.0258
F -0.2678 -2.9004 -1.1592
H 2.3660 -1.2204 -0.0602
C 1.0337 1.2388 -0.0784
H -1.4454 -1.1645 0.3257
H 1.6404 0.9512 1.9627
O -2.4912 -1.3052 -2.0206
H 2.9693 1.0378 0.8307
H -1.0222 -0.0939 -2.6890
H 1.4668 1.1035 -1.0718
S 0.8070 3.0326 0.1669
H 2.6221 -1.2967 1.6669
H -0.6364 1.0545 2.0900
C 0.5474 -1.4213 1.0955
C -0.4295 -0.8741 0.0490
H -1.5896 3.2635 0.2321
H -0.9090 0.9884 -0.9266
H -0.9069 -1.7483 -3.2851
H 0.1983 -1.1305 2.0895
C 1.9656 0.6345 0.9692
H 0.8475 -1.3073 -1.6612
C -0.8518 2.8574 0.9212
C -1.1431 -1.1382 -2.4094
SMILES: OC[C@H](F)[C@H]1CCC[C@@H]2SCC[C@H]12

8
C2H3NO2
H -0.9744 1.2788 1.0304
O -0.2566 -2.9713 0.4159
C 0.1937 -0.7182 -0.1606
H 1.1975 1.0838 0.1963
O -0.8498 1.4317 0.0916
N -0.0423 -1.8155 0.1395
C 0.3041 0.7420 -0.3290
H 0.4280 0.9688 -1.3842
SMILES: [O-][N+]#CCO

27
C9H15NO2
C -2.9555 -2.5599 0.0072
O -4.0182 -3.0685 -0.2931
O -0.2063 -0.5838 0.7699
H 1.5053 1.0667 1.7262
C 1.8559 1.3467 0.7308
C -1.8800 -2.2530 -1.0343
H 3.4247 2.6463 1.4643
C -1.3706 0.2380 -1.1305
C 2.5530 2.6988 0.8127
H 2.3394 -0.7017 0.1922
H -1.7668 -1.6848 1.4250
H -2.7972 -0.7137 -2.2994
N -2.6149 -2.2052 1.2670
C 0.6401 1.4404 -0.1791
H -3.3101 -2.2904 1.9853
H 0.0391 2.3242 0.0656
H -0.8935 -2.3987 -0.6016
C -2.0447 -0.8503 -1.5319
H 0.9449 1.5749 -1.2221
H 3.6787 0.1932 0.9078
H 3.1943 0.5265 -0.7536
C 2.8207 0.2732 0.2411
H 1.8861 3.4689 1.2009
C -0.3051 0.2635 -0.1043
H -2.0378 -2.9505 -1.8527
H 2.8947 3.0164 -0.1746
H -1.5764 1.1828 -1.6187
SMILES: CC(C)CC(=O)/C=C\CC(N)=O

34
C15H12F3NO3
H -1.5576 3.0536 -3.5216
C -0.7983 1.0543 -3.0296
H -2.7485 1.7996 -3.9443
O -0.6523 0.5487 -0.5339
____________

== To do ==
Keep only the lines above with "C9H15NO2".

== Result ==
C9H15NO2

bandung restaurant

Yo, let’s hit the yum-yum road, whoosh!!

Light Green
Green snacks are what we looking for first. Let’s step into the street of Dalem Kaum. Here we will find some carts selling a traditional green and thin “pancake”. Other greenie snack that will catch your attention is putu cake. You put some green flour inside bamboo tubes, along with brown sugar.

One of the best greenie bananas in Bandung, can be found at a Borneo Restaurant on Lower Setiabudhi Street. In Bandung, our favorite green rice can be found at a food court, located inside a hair salon of Surya Sumantri Street. They have steamed green rice, wrapped inside banana leaves and filled with sweet chicken and mushroom. Then, you should grab a bite of green burger on Dipati Ukur Street, near Pasupati flyover.

Dessert Green
Time for freshie greenie! Gulp the ultimate green juices, my friend, like this green mustard juice. Other greenie beverage that is on our hot list is iced avocado of a famous noodle house, Linggarjati on Dalem Kaum Street. As long as you’re green, you’re growing.

Bandung Food Story : Bandung Vintage Food Trip

Bandung as a culinary city? Yes! That’s exactly the right term for our culinary paradise referring to its variety of food, beverages and snacks available on every inch of this town. No wonder if every weekend, Bandung is always crowded with tourists and its own locals. All craving for good food! But, have you ever imagine about Bandung’s culinary world on the past? When our mom and dad, or maybe our grandparents were still on their youth days? Well, it turns out that some of these oldie culinary spots are still gain the spotlight among newcomers. Let’s get to know them!

1. Toko You
Guys, please try to ask your parent, what they’d known about this place, so that their eyes will spark, tracing back to good old times – we’re sure about that – as soon as they hear this restaurant name which has exist since 1950. Yes, Toko You – located at Hasanuddin Street (near St. Borromeus Hospital of Dago) has become one of most wanted restaurant at the Bandung now and then. This cozy place still keeps its own vintage taste, so you can feel a very strong nostalgic aura there. Besides, this place also become one of culinary destination for Bandung people and visitors, because of its cozy ambience, strategic location and relatively affordable price. Have a bite of some Toko You’s finest menu, like Mie Tahu Gejrot, various home-made Chinese Food, Nasi Rawon Bakar and Baso Goreng. You can also grab some snacks and raw noodles plus dumplings for your souvenir.

2. Lotek Kalipah Apo
Kalipah Apo is actually one of Bandung street’s name, clickers! It is located near Astana Anyar and Gardujati, a certain area often referred as Bandung’s Chinatown. But, many people in Bandung remember one thing when they heard the word Kalipah Apo. It is Lotek, a Sundanese version of Gado-gado (Indonesian traditional salad, served with peanut sauce). The place served lotek as their main course since 1953, in a well-maintained old house building, yet still comfy to stay inside of it. You’ll feel a strong nostalgic experience here. Beside lotek, you should try kolak as your dessert. Both will bring you into an “addiction”, folks! There’s another interesting thingie that you’ll find here. Check out the famous cobek (some kind of kitchen tools to refine spices), a huge one! An old legend said that there’s a granny – we usually call her ‘encim’ – who usually there to grind the nut spices for the lotek sauce on this giant cobek. OMG, so cool!

3. Bawean (Sweetheart) Bakery
Hmmm.. it seems there’s something that left behind from this oldschool culinary journey today.. Yes, snack! Where can we get a vintage cakes hop, pastry and bakery that still available here at our lovely Bandung? Well, just drop by to Sweetheart, or now also known as Toko Bawean. This pastry and bakery shop has been exist in Indonesian culinary world – especially in Bandung – since 1946. Waa, a year after the independence of Indonesia, it means Bawean’s age is only a year younger that our beloved Indonesia. Wanna know what’s our favourite here? Nougat Roll – roll cake with nougat on it – chocolate wafer and gum ice cream stole our heart immediately! FYI, this shop’s cakes are free from preservatives, therefore they only lasts for like 2 to 3 days. More healthy choice and still yumyum to have!

Hmm... it’s gonna be superfun to explore these oldschool culinary places at Bandung for this weekend. So, what are you waiting for, guys, start your engine and go straight to them! And don’t forget to share your stories at our Citizen Journalism area, okay? :) (CS)